Material:
# Relaxed crystal structure (calculated, from a machine-learned potential, ±0.05 eV per atom)

### SmFeSi
Space group P4/nmm (No. 129), 6 atoms in the conventional cell, origin choice 2
Cell: a = 4.059 Å, c = 6.640 Å
Sm ×2 at 0.2500 0.2500 0.3189; neighbours 4 Fe at 2.93 Å, 6 Si at 3.02–3.34 Å, 8 Sm at 3.74–4.06 Å
Fe ×2 at 0.2500 0.7500 0.0000; neighbours 4 Si at 2.35 Å, 4 Fe at 2.87 Å, 4 Sm at 2.93 Å
Si ×2 at 0.2500 0.2500 0.8226; neighbours 4 Fe at 2.35 Å, 6 Sm at 3.02–3.34 Å
Volume 54.7 Å³ per formula unit, formation energy -1.75 eV per formula unit
Same arrangement of atoms: BaMnGe, NdRuSi

Request:
Copy the lines before this from the one with "atoms: BaMnGe," on.

Reply:
Same arrangement of atoms: BaMnGe, NdRuSi